For some reason I have static electricity charged in me. When walking beside my friends if I get too near them, we'll shock each other. Marcus can attest to that. What is weird is even when I am wearing long sleeves.
Few minutes ago I shocked myself when I touched a door knob only this time the charge was bigger than usual. I actually felt the stinging sensation and heard some crackling sound.
Now if only I can redirect currants at people.
Thursday, November 29, 2007
posted @
4:51 PM
Its 4am
and I can't frickin' sleep.
I only have one thing on my mind.
I am so full of anxiety over it.
I try to stay calm,
But my heart just won't still.
Happiness and fear is what I feel.
Happy to know that I am not alone anymore.
Next comes numbers from a calculation. The text continues afterwards.
~~~
Crystal structure (calculated, ±0.05 eV/atom)

ScIn3
Space group Pm-3m (No. 221), 4 atoms in the conventional cell
Cell: a = 4.451 Å
Sc ×1; neighbours 12 In at 3.15 Å
In ×3; neighbours 8 In at 3.15 Å, 4 Sc at 3.15 Å
Volume 88.2 Å³ per formula unit, formation energy −0.370 eV/atom

* * *

Crystal structure (calculated, ±0.05 eV per atom)

### YCr2Si2C
Space group P4/mmm (No. 123), 6 atoms in the conventional cell
Cell: a = 3.960 Å, c = 5.221 Å
Y ×1 at 0.0000 0.0000 0.5000; neighbours 2 C at 2.61 Å, 8 Si at 3.04 Å, 8 Cr at 3.28 Å, 4 Y at 3.96 Å
Cr ×2 at 0.0000 0.5000 0.0000; neighbours 2 C at 1.98 Å, 4 Si at 2.44 Å, 4 Cr at 2.80 Å, 4 Y at 3.28 Å
Si ×2 at 0.5000 0.5000 0.2735; neighbours 1 Si at 2.37 Å, 4 Cr at 2.44 Å, 4 Y at 3.04 Å
C ×1 at 0.0000 0.0000 0.0000; neighbours 4 Cr at 1.98 Å, 2 Y at 2.61 Å
Volume 81.9 Å³ per formula unit, formation energy -2.84 eV per formula unit
Same arrangement of atoms: PrMo2Si2C, CeMo2Si2C, NdCr2Si2C

---

Crystal structure (±1.2 kcal/mol per atom)

Tb2Cr2C3
Space group C2/m (No. 12), 14 atoms in the conventional cell
Cell: a = 10.505 Å, b = 3.352 Å, c = 5.563 Å, β = 105.47 °
Tb ×4 at 0.6064 0.0000 0.3197; neighbours 6 C at 2.46–3.31 Å, 7 Cr at 3.02–3.50 Å, 8 Tb at 3.35–4.76 Å
Cr ×4 at 0.8437 0.0000 0.1105; neighbours 4 C at 1.90–2.01 Å, 4 Cr at 2.63–3.35 Å, 7 Tb at 3.02–3.50 Å
C ×4 at 0.7825 0.5000 0.2313; neighbours 3 Cr at 1.98–2.01 Å, 4 Tb at 2.46–3.31 Å
C ×2 at 0.0000 0.0000 0.0000; neighbours 2 Cr at 1.90 Å, 4 Tb at 2.48 Å
Volume 94.4 Å³ per formula unit, formation energy -56 kcal/mol
~~~
(end of the data)
Afraid that I will lose it.
I won't find another that is like this.
I don't want it to be a miss.
The wait is misery.
The thought of the outcome is agony.
I am suffering in silence, but it never felt so good.
I feel grateful to be alive to be able to feel the way I do.
It is like a curse and a blessing.
posted @
4:03 AM
Balls! ...of Fury...
Finally got a chance, and the tickets; thanks to Afzal to watch Balls of Fury. I have been trying to watch this movie for the past 3 weeks with no avail due to the cinemas being fully booked. Well excluding the first two front rows.
I went with Afzal, Shawn and Ryan. The show was not that cracked up to be, I was somewhat disappointed but I will not openly voice that to the guys. I do not want to sound like an elitist jerk. This is one of those films where they put all the good scenes into the trailer. Seriously.
If any of you want to watch this, I suggest watching it at home and not invest your money in watching this at the cinema. It had some hits but unfortunately more misses as it contained mostly slapstick comedy and to me, predictable punch lines. I am impressed that they manage to get such big names to star in this movie. The financial resources would have probably been better spent in creating a quality screenplay instead of hiring big stars. Well I guess our local audiences do not really give a rip as long as they get to see people walking into pillars, getting their nuts smashed and even some eye candy provided by Maggie Q. Which reminds me, Ryan could not stop going on and on about Maggie Q while we were in the cinema. I was like "Dude, some of us are trying to enjoy the rest of the movie."
posted @
12:24 AM
Tuesday, November 27, 2007
Too Late. Up Yours.
So I got a call while at work today from a magazine company which I applied for a job months ago, the same time I applied for the position in my current work. Guess what? Now they call me and tell me they have a job opening. After almost half a year? Back then they were not serious about even dealing with me and now all of a sudden they want me?
They can lick my nuts.
posted @
10:37 PM
Days of Productivity
Yesterday was real slow moving at work but then fast at the same time. Maybe because I phased in and out of consciousness a bit too much. Oh I have been perfecting my one liner and here it goes.
The only productivity I did was the frequent trips to the bathroom.
* * * * *
Have you ever met someone that once you start talking, you feel some sort of connection where you could just tell them everything about yourself and they would be able to relate and understand you? Whilst you are thinking there is something wrong with yourself but they find it totally understandable and accept it straight out? Not only that, but that someone would reciprocate the same way confiding in you about themselves and in the end leaving each other feeling lifted from burden?
Oh oh bonus, they actually get it when you try to be funny and appreciate the same kind of humor you do. Also finding out that you are not the only one who is not perfect and that what you are to them is perfectly normal.
posted @
7:35 PM
1 response[s]
Saturday, November 24, 2007
Cool Dream
So here I was in what seemed to be like a church with all the usual faces, only that there were no details on their face. I guess it portrayed how unimportant they were. So this person and her current significant other were at the pulpit making some statements which seemed to be like praising God, but to me it was all propaganda to win over the congregation.
I walked out of the building as soon as I heard this which of course was noticed by that person on stage. Upon seeing that she changed her speech into insulting me. I heard it. What I did was went around the back of the building into the back entrance which led to the stage where she was now sitting down on a chair. I grabbed a vacant chair on the way to the stage, with everybody looking in fear. I went up to her while she was sitting down and not looking at my direction. I jumped as high as I could slamming the chair's surface down on her head. The only problem in that dream was that the chair was a plastic one.
I woke up shortly after that with symptoms of waking up from a nightmare. Short of breath and all that. I do not understand why I reacted that way because to me it was a great dream. I smiled thinking about it. I hope the rest of my day goes well.
posted @
1:57 PM
Friday, November 23, 2007
Difficult People
I have been reading and came upon some articles regarding difficult people and dealing with them. Quite an interesting source of information. The book is called Dealing with Difficult People by Roy Lilley.
I have not read the entire thing as the link I came across was only a sample of a few pages from the entire book. Read those few sentences was already enough for me to agree with him.
I will see if I can remember what I wrote. Roy wrote, that there are not many people in the world that truly care about you. How we treat people is merely a product about how we feel about each other. Difficult people do not care about you at all. They only care about themselves in a big way. Roy also gave a strong and compelling statement that difficult people are predictable people. This is the part which caught my full attention and I have to tend to agree. I would like to especially focus on the predictable part.
Some people get pissed off when it is indicated of how predictable they are. I can understand that they do not like it when people come up to them claiming that their actions can be read as if they are some sort of programmed robot with no free will. As if their lives' events are all known by you. That is perfectly understandable. However my inquiries on this; why do they feel offended if in fact it was true that they are so set in their ways, refusing to change, not caring about others? If they did not care about others why would they be affected by how people perceive them? Could it be that they just hate the fact that their actions have been figured out by people? Another thing to point out, I am talking about when you see a person who indubitably repeats his/her actions and reacts the same way everytime certain events happen. I am not talking about people you hardly know and then labeling them predictable.
There are some who will use the 'reason' that humans are creatures of habit. Personally I think it is a cop out. I see it as 'effective' as people who say 'I cannot change my [enter trait here]. I am born that way.' Is that not in itself ironic? That the person hates it when other people say they are predictable as if their life's course has been figured out and predetermined, when their defense is that they are created that way implying the inability to change?
Well you may have predicted as to why I brought this subject up. Obviously I encountered this experience today where somebody got irritated that when I said it was to be expected while waiting for that person's answer regarding his decision. I got a few statements back which consisted of
1. that person did not like being read like a piece of literature
2. that humans are creatures of habit
3. that people of the similar mindset would do the same to me
Hence the reason why my first few paragraphs above. What I chose not to bring up to that person in my form of response was that I put up with that person's behavior as well, only that I do not have a pole stuck up me and choose to let it slide. Which in turn brings back to the case where being nice does not really prevail. People will just step all over you.
If a girl got stood up by a guy after a few times, the girl would surely wise up and expect/predict the guy not to show up in the future arrangements to meet up. Is she wrong for predicting the person to not show up? Is she wrong for expecting the person not to show up? I think she should just not bother to arrangements of meeting up with the guy anymore to save time and energy. Some may say the girl is foolish to keep making arrangements to meet up with the guy despite the repetition of events.
Those of you who are so set in your ways, I hope you are happy where you are.
posted @
4:56 PM
Tuesday, November 20, 2007
Hunter Killers
I just got woken up by my dog; Mocha's very very fierce growling and barking. What went through my mind within seconds were:
Why was she so fierce?
Was there another dog at the gate?
If there was, she would not really react that fierce.
Perhaps she was fighting with Speedy but if that was the case I would hear Speedy screaming.
I heard Speedy reacting the same way as well and thought maybe Speedy was eating Mutu.
However Mutu was still barking with them so it must have been something else.
I came down to see a dead body on the driveway. From a glance it looked like a dead cat however upon closer inspecting it was a rodent type thing. A very huge one at that. It was the size of my forearm. I am not exaggerating. Thankfully my Mocha is only vicious with small animals such as cats and rodents. She knows never to harm people. My dad had to go bury the rodent outside of the house and all was peaceful again. Just makes me wonder, what dangerous creatures dogs can be if they were not tame or obedient to their masters.
posted @
12:50 AM
Saturday, November 17, 2007
Weekend Again!
It is a neverending cycle, hopefully a cycle which improves over time.
The end of the year is coming... and I think my clients are preparing themselves for it as well... seeing that they take forever to get back to me in approving/changing the stuff we are working on.
Anyways a bunch of us were at Bee Lee's crib tonight and we played a card game called Citadels. I am not sure if it is to be labeled a board game or a card game as it does not really have a board to play on. It was fun. We played only one game, I was trailing behind because I was noob at the game. Since I am a gamer, I tried to seek out exploits in the game resulting in me 'turtling' the game which granted me a steady progress. However with such low risk strategy comes low gains. Khim Sin as usual was devious in his strategies while others still had not learnt their lesson in not joining forces to go all out on him. Everytime he is unharmed, he gains more and more in the game.
Basically the game involves people picking roles which each have their own special capabilities to aid themselves in building up 8 structures. Every player will have to repick their roles each turn. Whoever builds 8 structures first, ends the game. The value of each building are then calculated to see who has the most points. Hence whoever has the most points wins the game.
Kind of sad that May Yi was not around to play the game.
I hope this weekend goes great for me and for you.
posted @
3:44 AM
Tuesday, November 13, 2007
Rain and Dumb People
It was raining almost the entire day today which made my office colder than usual. I wore a long sleeved shirt to the office and that was insufficient to keep me warm. It still did not help me when I put on a jacket.
Usually I love the rain, especially when I am at home and wanting to sleep. However I got stuck in a jam due to the rain. Which made me not too happy. What did not help is that idiots were using the road outside of my housing area as a shortcut across from the NKVE highway to the highway which leads to 1 Utama and onwards to Kepong. I hate these people as they are such inconsiderate pricks. It is because of them squeezing into the road which leads to my place, that causes a congestion elsewhere and creates a whole chain reaction. So in the end all passage that leads into and out of my place, are clogged up.
I was suppose to have dinner and movie with Marcus today as usual, having Shawn as well this time around. However due to the bad jam everywhere and me being super hungry, and GSC not having nice seats for the movie we wanted to watch, the whole thing was canceled leaving me having dinner with Shawn. Not that it is in anyway bad. We always have things to talk about. The friends I hang out with, are not shallow dumb idiots who cannot seem to talk about anything besides the latest trend and what every other sheeple do.
I went out to the taxi stand to look out for my dad who was to pick me up. I went to a wrong car which looked exactly the same as my dad's. I scared the shit out of the driver in the car who was obviously waiting for somebody else. I was cool about it, calmly saying 'Sorry! Wrong car!' and went off. That driver must think I was some mugger or something. Previously, I would be embarrassed and very upset over such a thing, but nowadays I just can't give a shit anymore. So that was the most interesting and dumb thing that happened to me today.
posted @
10:47 PM
Saturday, November 10, 2007
Pulling Tea at the YMCA
Today, my care group and I went to make and serve Teh Tarik at the YMCA in Brickfields. It was a new project which I think my godfather had a part of starting. Previously he was doing the street feeding ministry where people volunteer to help give out food to the drug addict and beggars in Petaling Street. However since they cleaned up that place there is not many people left there, which is why they started a new project at the YMCA.
It was raining when we were there which I guess reduced the number of people expected to show up. There was too many of us there which left most of us idled and unassigned for anything. Here are some pictures.
Setting Up Shop
Lai Chin pulling tea
Khim Sin pulling tea
Keeper of the Cauldron
Needs more umph!
Guess what I'm doing?
Business tak laku. Actually we ran out of tea.
We treated ourselves for a day's work and Bee Lee since it was his birthday at Fish & Co. at the Bangsar Village. Business there was slow, so were the waiters. The food was however nice. Nothing super special, but nice.
posted @
11:59 PM
October to November Birthdays
Okay people you need to stop having your birthdays in these two months. Seriously I have been forking out cash celebrating you guys' birthdays and it is depleting my financial resources...
posted @
5:32 PM
Thursday, November 8, 2007
Diwali Rhapsody
Yeah it is Deepavali today and it is public holiday! I took leave for tomorrow which means it is a long weekend for me. Mwahahaha! Still did not get much sleep though. At least now I can sleep in the afternoon or evening whenever I feel like it and not pretend to be working. Hopefully I can get my errands done during these couple of days. I will need to register to vote, get a haircut and also try to see if I can check on the status of my EPF contributions.
My house has got a little smaller due to the arrival of a temporary new member of the family. First it was Mutu in 2000; my sister's miniature pinscher which she never looked after in the first place, then a year after was mine, Mocha; a mixed breed with dominant labrador and german shepard heritage who by far is the best dog I have ever met. She is mild mannered, intelligent and obedient. Not too long ago came a third one, Hope; a schnauzer. She is very cuddly and cute like a teddy bear with the curly kind of hair.
The day before yesterday, Enoch acquired a fox terrier from a family who wanted to get rid of it. This fox terrier is a very hyper dog which cannot sit still. His original name still is shrouded in mystery while Enoch has been changing his name from Tigger to Milo to Speedy. He does not seem to be able to do simple commands like sit. I am kind of tired after having to educate the previous three so I just wish Enoch all the best when he brings Speedy to his new place.
posted @
2:32 PM
Thursday, November 1, 2007
The Dinner Show s01e04
Tuesday night, is maintenance night, so once again I went out to have dinner with Marcus. Will resume more when I have the time. Was too busy PVP'ing.
Updated: Okay screw this, I cannot remember details after this long anymore. Consider this episode a recap.
posted @
12:21 AM